**Data**
# Polymorphs of K2SnCl6 (calculated, ±6 kJ/mol)

1) Fm-3m, 238.4 Å³ per formula unit, energy above the lowest 5.4 kJ/mol; a = 9.844 Å
   K (0.250, 0.750, 0.250): 12 Cl at 3.48 Å
   Sn (0.000, 0.500, 0.500): 6 Cl at 2.42 Å
   Cl (0.000, 0.000, 0.755): 1 Sn at 2.42 Å, 4 K at 3.48 Å

2) P4/mnc, 239.4 Å³ per formula unit, energy above the lowest 1.8 kJ/mol; a = 6.881 Å, c = 10.113 Å
   K (0.000, 0.500, 0.250): 12 Cl at 3.23–3.81 Å
   Sn (0.500, 0.500, 0.500): 6 Cl at 2.42 Å
   Cl (0.500, 0.500, 0.260): 1 Sn at 2.43 Å, 4 K at 3.44 Å
   Cl (0.712, 0.798, 0.000): 1 Sn at 2.42 Å, 4 K at 3.23–3.81 Å

3) P2_1/c, 241.5 Å³ per formula unit, energy above the lowest 0.0 kJ/mol; a = 6.955 Å, b = 7.050 Å, c = 12.010 Å, β = 124.9 °
   K (0.737, 0.454, 0.249): 10 Cl at 3.15–3.90 Å
   Sn (0.000, 0.500, 0.000): 6 Cl at 2.42 Å
   Cl (0.772, 0.722, 0.475): 1 Sn at 2.43 Å, 3 K at 3.20–3.40 Å
   Cl (0.692, 0.203, 0.470): 1 Sn at 2.43 Å, 3 K at 3.15–3.37 Å
   Cl (0.814, 0.002, 0.257): 1 Sn at 2.42 Å, 4 K at 3.19–3.90 Å

# M2SnCl6, M = K, Rb and Cs, space group Fm-3m (No. 225) (±0.7 kcal/mol per atom)

| compound | a (Å) | energy of formation (kcal/mol) |
| --- | --- | --- |
| K2SnCl6 | 9.844 | -358 |
| Rb2SnCl6 | 9.970 | -368 |
| Cs2SnCl6 | 10.228 | -378 |

-----

Relaxed crystal structures (calculated, ±0.05 eV/atom)

### MgCo6O7F5
Space group P1 (No. 1), 19 atoms in the conventional cell
Cell: a = 5.567 Å, b = 5.711 Å, c = 7.436 Å, α = 109.36 °, β = 96.13 °, γ = 111.39 °
Mg ×1 at 0.6793 0.9731 0.1785; neighbours 3 F at 1.90–1.97 Å, 3 O at 1.97–2.12 Å
Co ×1 at 0.7087 0.4275 0.1285; neighbours 4 O at 1.81–1.98 Å, 1 F at 2.03 Å
Co ×1 at 0.6479 0.0017 0.6839; neighbours 3 O at 1.87–1.98 Å, 3 F at 2.06–2.09 Å
Co ×1 at 0.3005 0.9912 0.3489; neighbours 3 O at 1.83–2.07 Å, 3 F at 1.96–2.07 Å
Co ×1 at 0.2771 0.5140 0.8376; neighbours 4 O at 1.87–1.97 Å, 1 F at 2.36 Å
Co ×1 at 0.9812 0.5190 0.5180; neighbours 4 O at 1.87–1.92 Å, 2 F at 2.04–2.41 Å
Co ×1 at 0.0898 0.0305 0.9867; neighbours 3 O at 1.76–2.08 Å, 3 F at 1.96–2.17 Å
O ×1 at 0.3493 0.6966 0.6637; neighbours 3 Co at 1.87–1.92 Å
O ×1 at 0.0249 0.6856 0.3384; neighbours 3 Co at 1.83–1.92 Å
O ×1 at 0.2792 0.8308 0.0507; neighbours 3 Co at 1.94–2.07 Å, 1 Mg at 2.06 Å
O ×1 at 0.7814 0.1540 0.9749; neighbours 3 Co at 1.81–2.08 Å, 1 Mg at 2.12 Å
O ×1 at 0.9311 0.3118 0.6725; neighbours 3 Co at 1.87–1.93 Å
O ×1 at 0.6341 0.2984 0.3412; neighbours 3 Co at 1.91–2.06 Å, 1 Mg at 1.97 Å
O ×1 at 0.3433 0.3385 0.0028; neighbours 3 Co at 1.76–1.95 Å
F ×1 at 0.5759 0.8338 0.3770; neighbours 1 Mg at 1.94 Å, 2 Co at 2.07–2.09 Å
F ×1 at 0.9086 0.8242 0.7042; neighbours 3 Co at 1.96–2.07 Å
F ×1 at 0.4057 0.1868 0.6373; neighbours 3 Co at 1.96–2.36 Å
F ×1 at 0.0692 0.1671 0.2883; neighbours 1 Mg at 1.97 Å, 3 Co at 2.00–2.41 Å
F ×1 at 0.7510 0.6976 0.9991; neighbours 1 Mg at 1.90 Å, 2 Co at 2.03–2.17 Å
Volume 200.6 Å³ per formula unit, formation energy -1.633 eV/atom

### Co3Al4O12
Space group Cm (No. 8), 76 atoms in the conventional cell
Cell: a = 9.791 Å, b = 5.656 Å, c = 13.794 Å, β = 90.31 °
Al ×4 at 0.0858 0.7494 0.2094; neighbours 6 O at 1.87–1.94 Å
Al ×2 at 0.3345 0.5000 0.2090; neighbours 6 O at 1.87–1.94 Å
Al ×4 at 0.9131 0.2496 0.5370; neighbours 6 O at 1.83–1.95 Å
Al ×4 at 0.2515 0.2517 0.8756; neighbours 6 O at 1.87–1.95 Å
Al ×2 at 0.8316 0.5000 0.7075; neighbours 6 O at 1.89–1.91 Å
Co ×2 at 0.5055 0.5000 0.0026; neighbours 4 O at 1.82–1.91 Å
Co ×2 at 0.8360 0.5000 0.3275; neighbours 4 O at 1.79–1.85 Å

**Task**
Count the lines further up that hold "Relaxed".

**Answer**
1